In News
- Recently, the Vice President of India called for renewed thrust to implement reforms in police forces.
Key Points
- The Vice President emphasised that a progressive, modern India must have a police force which meets the democratic aspirations of the people.
- Skill up-gradation with modern requirements: There is a need to upgrade the skills of our policemen to effectively tackle 21st century crimes such as cybercrimes and economic offences which require special investigative expertise due to their sophisticated and often transboundary nature.
History of Policing in India
- After the revolt of 1857, the British created a police force with the prime aim of upholding their imperial interests.
- They used the police to mainly suppress and oppress freedom fighters and revolutionaries during the freedom struggle.
- Over the years following Independence, the police force was seen as being elitist and power-friendly, instead of being seen as a people-friendly force.
- Misuse of Policing:
- During the emergency, it was used with impunity to suppress human rights and imprison thousands of people, including all the political opponents of the ruling dispensation.
- National Police Commission:
- Subsequently, a National Police Commission was set up in 1977, which submitted reports with detailed multi-dimensional proposals for police reforms.
- Not much headway has been made in bringing reforms in police forces at the individual and institutional level.
Image Courtesy: PRS
Efforts taken by the Government of India
- A number of initiatives taken by the Government of India toward better policing, including
- A project to decriminalise minor offences and violations and
- The move for amending the Identification of the Prisoners Act, 1920, a legislation that was passed more than a 100 years ago.
- The Prime Minister’s call for making the police a SMART force: standing for a force which is:
- Strict and Sensitive,
- Modern and Mobile,
- Alert and Accountable,
- Reliable and Responsive,
- Tech-savvy and Trained.
- The government is giving high priority to the greater use of technology in the day-to-day working of police.
- The Indian Police Foundation is taking efforts to realise the vision of a SMART Indian Police, especially by bringing internal reforms, technology adaptation, digital transformation and training to improve the professional and ethical standards of the police.
NITI Aayog suggested the following reforms
- State-level legislative reforms:
- States should be encouraged, with fiscal incentives, to introduce ‘The Model Police Act of 2015’ as it modernises the mandate of the police.
- Administrative and operational reforms:
- A Task Force must be created under the MHA to identify non-core functions that can be outsourced to save on manpower and help in reducing the workload of the police.
- Functions such as serving court summons and antecedents and addresses verification for passport applications or job verifications can be outsourced to private agents or government departments.
- The states should be encouraged to ensure that the representation of women in the police force is increased.
- India should launch a common nationwide contact for attending to the urgent security needs of the citizens.
- NITI Aayog also suggests moving police as well as public order to the Concurrent List to tackle increasing inter-state crime and terrorism under a unified framework.
Issues in Police Forces
- Colonial Law:
- Even at present, the police system in India is based on colonial law.
- Sometimes the British used the police as their instrument to suppress the voice of people and for their personal functions and at present our respected government is doing the same.
- Huge vacancies:
- While the sanctioned police strength was 181 police per lakh persons in 2016, the actual strength was 137 police.
- This is way too low when compared with the United Nations’ recommended standard of 222 police per lakh persons.
- Further, a high percentage of vacancies within the police forces exacerbates an existing problem of overburdened police personnel.
-- calculated results --
=====
## Crystal structures (computed, from a machine-learned potential, ±1.2 kcal/mol per atom)

### KNb13O33
Space group P1 (No. 1), 47 atoms in the conventional cell
Cell: a = 3.841 Å, b = 11.401 Å, c = 15.313 Å, α = 89.15 °, β = 89.87 °, γ = 80.33 °
K ×1; neighbours 8 O at 2.61–3.51 Å
Nb ×1; neighbours 6 O at 1.76–2.31 Å
Nb ×1; neighbours 6 O at 1.76–2.31 Å
Nb ×1; neighbours 6 O at 1.78–2.34 Å
Nb ×1; neighbours 6 O at 1.78–2.34 Å
Nb ×1; neighbours 6 O at 1.82–2.22 Å
Nb ×1; neighbours 6 O at 1.82–2.22 Å
Nb ×1; neighbours 6 O at 1.81–2.22 Å
Nb ×1; neighbours 6 O at 1.81–2.22 Å
Nb ×1; neighbours 6 O at 1.79–2.22 Å
Nb ×1; neighbours 6 O at 1.79–2.22 Å
Nb ×1; neighbours 6 O at 1.77–2.38 Å
Nb ×1; neighbours 6 O at 1.77–2.38 Å
Nb ×1; neighbours 6 O at 1.77–2.07 Å
O ×1; neighbours 2 Nb at 1.82–2.02 Å
O ×1; neighbours 2 Nb at 1.82–2.02 Å
O ×1; neighbours 2 Nb at 1.81–2.07 Å
O ×1; neighbours 2 Nb at 1.81–2.07 Å
O ×1; neighbours 2 Nb at 1.76–2.17 Å
O ×1; neighbours 2 Nb at 1.76–2.17 Å
O ×1; neighbours 3 Nb at 1.99–2.22 Å
O ×1; neighbours 3 Nb at 1.99–2.22 Å
O ×1; neighbours 3 Nb at 1.99–2.31 Å, 1 K at 3.45 Å
O ×1; neighbours 3 Nb at 1.99–2.31 Å, 1 K at 3.45 Å
O ×1; neighbours 3 Nb at 1.99–2.22 Å
O ×1; neighbours 3 Nb at 1.99–2.22 Å
O ×1; neighbours 2 Nb at 1.79–2.08 Å
O ×1; neighbours 2 Nb at 1.79–2.08 Å
O ×1; neighbours 2 Nb at 1.77–2.22 Å
O ×1; neighbours 2 Nb at 1.77–2.22 Å
O ×1; neighbours 3 Nb at 1.98–2.24 Å, 1 K at 3.51 Å
O ×1; neighbours 3 Nb at 1.98–2.24 Å, 1 K at 3.51 Å
O ×1; neighbours 2 Nb at 1.84–2.00 Å
O ×1; neighbours 2 Nb at 1.84–2.00 Å
O ×1; neighbours 2 Nb at 1.87–1.94 Å
O ×1; neighbours 2 Nb at 1.87–1.94 Å
O ×1; neighbours 2 Nb at 1.95–1.98 Å, 2 K at 2.61 Å
O ×1; neighbours 2 Nb at 1.95–1.98 Å, 2 K at 2.61 Å
O ×1; neighbours 2 Nb at 1.86–1.95 Å
O ×1; neighbours 2 Nb at 1.86–1.95 Å
O ×1; neighbours 2 Nb at 1.82–2.00 Å
O ×1; neighbours 2 Nb at 1.82–2.00 Å
O ×1; neighbours 4 Nb at 2.01–2.38 Å
O ×1; neighbours 4 Nb at 2.01–2.38 Å
O ×1; neighbours 2 Nb at 1.77–2.07 Å
O ×1; neighbours 2 Nb at 1.78–2.11 Å
O ×1; neighbours 2 Nb at 1.78–2.11 Å
Volume 660.9 Å³ per formula unit, formation energy -3058 kcal/mol

---

### MoWTe2SeS
Space group P3m1 (No. 156), 12 atoms in the conventional cell
Cell: a = 3.357 Å, c = 35.694 Å
Te ×1; neighbours 3 W at 2.69 Å
Te ×1; neighbours 3 Mo at 2.69 Å
Te ×1; neighbours 3 Mo at 2.69 Å
Te ×1; neighbours 3 W at 2.69 Å
Mo ×1; neighbours 6 Te at 2.69 Å, 6 Mo at 3.36 Å
Mo ×1; neighbours 6 S at 2.45 Å
W ×1; neighbours 6 Se at 2.54 Å
W ×1; neighbours 6 Te at 2.69 Å, 6 W at 3.36 Å
Se ×1; neighbours 3 W at 2.54 Å
Se ×1; neighbours 3 W at 2.54 Å
S ×1; neighbours 3 Mo at 2.45 Å
S ×1; neighbours 3 Mo at 2.45 Å
Volume 174.2 Å³ per formula unit, formation energy -60 kcal/mol

---

### MgSn
Space group R-3m (No. 166), 6 atoms in the conventional cell
Cell: a = 3.487 Å, c = 13.378 Å
Mg ×3; neighbours 6 Sn at 3.00 Å, 6 Mg at 3.49 Å
Sn ×3; neighbours 6 Mg at 3.00 Å
Volume 47.0 Å³ per formula unit, formation energy -7 kcal/mol

---

### LiMnP4O12
Space group P-1 (No. 2), 72 atoms in the conventional cell
Cell: a = 7.349 Å, b = 9.430 Å, c = 12.796 Å, α = 89.97 °, β = 89.99 °, γ = 88.10 °
Li ×2; neighbours 6 O at 1.83–2.44 Å
Li ×2; neighbours 6 O at 1.83–2.46 Å
Mn ×2; neighbours 6 O at 1.87–2.23 Å
Mn ×2; neighbours 6 O at 1.87–2.23 Å
P ×2; neighbours 4 O at 1.48–1.57 Å
P ×2; neighbours 4 O at 1.47–1.58 Å
P ×2; neighbours 4 O at 1.46–1.59 Å
P ×2; neighbours 4 O at 1.46–1.61 Å
P ×2; neighbours 4 O at 1.46–1.61 Å
=====
(end of the data)
- Custodial Death:
- There are many cases on custodial death means Death by torture/pressure in police/judicial custody.
- During 1996-1997 in D.K.Basu judgment, the Supreme Court (SC) issued a guideline against custodial death in India.
- Police Infrastructure (weapons, vehicle etc):
- Modern policing requires strong communication support, state-of-the-art or modern weapons, and a high degree of mobility.
- Even the fund’s allotted face Underutilisation.
- Law on Torture:
- India has only signed the “United Nation Convention on torture” but yet to pass by the Parliament.
- India does not have a specific law for torture.
- Political Interference:
- Police officers are not able to do their work due to the interference of political leaders.
- There is no minimum tenure security for officers at the higher post and not even place posting security.
- Promotions and working conditions:
- Qualifications and training of police personnel are not up to the mark, especially for lower levels of officials.
- The lower ranks of police personnel are often verbally abused by their superiors or they work in inhuman conditions.
- This non-harmonious work environment ultimately affects their relationship with the public.
- Structural issue:
- Police constables hired in the class 4 category are expected to use modern scientific technology without proper administration of training.
Way Ahead
- Police reforms should be done with the mandate to uphold law and order in the country and to sustain India’s economic growth.
- Policing is a state subject and it is the states that have to lead this drive towards police reforms.
- Strengthening the police infrastructure in tune with the requirements of modern age policing. The housing facilities of police personnel to be improved.
- Strengthening the police force at the grassroots, who are the first responders in most cases.
- There is a need for speedy disposal of criminal cases against politicians and civil servants to retain people’s trust in the system.
- The behaviour of policemen towards the common man should be courteous and friendly, open-minded, sensitive and receptive to each individual citizen’s concerns.
7 Directives of the Supreme Court (SC)
Source: PIB